The BBEG is a psychopathic mama's boy

>the BBEG is a psychopathic mama's boy

Anyone else love this villain archetype?

It is definitely a rarer one in my experience

>Evil mother/son duo villain couple
>In all senses of the word

It's always pretty great.

so like some kinda macbeth shit?

Wasn't that the plot of American Horror Story: Freakshow?

Eh, lacks personal drive. A large part of what makes a villain threatening is personal drive. The warlord wants to conquer a large empire, the concubine wants to put her son on the throne, the duke wants to become king, the king desires more wealth even through corruption, etc.

>The son strives to be like his evil father whom himself was pretty great
>The mother wants to support her son of course, and more and more is reminded of her late husband by him, in more ways than one

You tread a thin line, sir >greentext

It's pretty good, easy to make fun of the son with.

That's Shaka Zulu there right?

Well that was just one case I saw from a game, but there's lots of examples of mother/son combos in both literature and real life.


Shaka is one of my favorite historical figures. In some ways he was more foreign to his own people than the Europeans were. His bio is worth a read.




It's so dead that there is no longer any horse to beat

>Wasn't that one of the most overused cliches in storytelling
Here, ftfy

Yes, but I also like it when the mother is the villain ;_;

Are there some examples of evil child/good mother?

The king in Dragonheart I guess.

>Elaborate tragic backstory
>Designs new weapons which should have been obvious but weren't used due to an absurd contrivance
>Invents new tactics, which should have been obvious but weren't used due to another absurd contrivance
>Wins all of the time
>Dies at the end

Bad fantasy novel protagonist in real life.

Are you somehow trying to tell me Joffrey is a bad villain?


>implying Nero and his mother arent a great example of psychopaths who deserved each other

Pic definitely related.



Doctor Destiny/Madam Xanadu


In general, yes, but I have an irrational hatred of Shaka Zulu dating back to the dawn of Sid Meier's Civilization II. Which actually might play more into it being a good trope, if you think about it.


Jesus Christ, Nero was a literal neckbeard. It all makes sense now.

Literally sephiroth.

maybe we discover that the true BBEG was the man's mom all along and that he is just trying to be a good boy for his mother dearest.

It can work quite well

>The BBEG is a self-cheerleader

I love Death Guard in this iteration so much.

There are so many ways I want to play, all of them different.

>Focus on MSU Marines and Plaguebursts as a gunline
>Focus on fast moving daemons, bloat drones, daemon princes, mortarion and heralds for buffs etc
>Focus on poxwalkers and Typhus
>Focus on Terminators

I like it all!

Nurgle is a papa not a mama, but other then that it works I suppose.

Wtf you talking about.

>Psycho hopes his Mom will love him just like she loved his father.

Pretty strong drive. I would say. Thats where it stems from. Why do you think most Mama's boy psycho don't have a Dad kicking around.....

Unrelated to the page above, a table of results:
____________
# Relaxed crystal structures (computed, ±5 kJ/mol per atom)

### La3Er
Space group I4/mmm (No. 139), 8 atoms in the conventional cell
Cell: a = 5.195 Å, c = 10.448 Å
La ×4 at 0.5000 0.0000 0.7500; neighbours 8 La at 3.67 Å, 4 Er at 3.68 Å
La ×2 at 0.0000 0.0000 0.5000; neighbours 4 Er at 3.67 Å, 8 La at 3.68 Å
Er ×2 at 0.0000 0.0000 0.0000; neighbours 12 La at 3.67 Å
Volume 141.0 Å³ per formula unit, formation energy 12 kJ/mol

---

### Mg2LaEr
Space group Fm-3m (No. 225), 16 atoms in the conventional cell
Cell: a = 7.695 Å
La ×4 at 0.5000 0.0000 0.5000; neighbours 8 Mg at 3.33 Å, 6 Er at 3.85 Å
Er ×4 at 0.0000 0.5000 0.0000; neighbours 8 Mg at 3.33 Å, 6 La at 3.85 Å
Mg ×8 at 0.7500 0.7500 0.2500; neighbours 4 Er at 3.33 Å, 4 La at 3.33 Å
Volume 113.9 Å³ per formula unit, formation energy -42 kJ/mol

---

### La9ErO15
Space group P1 (No. 1), 25 atoms in the conventional cell
Cell: a = 6.744 Å, b = 7.205 Å, c = 9.862 Å, α = 72.35 °, β = 89.92 °, γ = 62.13 °
La ×1 at 0.5636 0.2079 0.5493; neighbours 7 O at 2.36–2.73 Å
La ×1 at 0.3657 0.5982 0.1536; neighbours 7 O at 2.36–2.73 Å
La ×1 at 0.1662 0.0052 0.7466; neighbours 7 O at 2.34–2.77 Å
La ×1 at 0.7670 0.7994 0.9537; neighbours 7 O at 2.35–2.73 Å
La ×1 at 0.0332 0.5973 0.6454; neighbours 7 O at 2.35–2.72 Å
La ×1 at 0.2330 0.1940 0.0510; neighbours 7 O at 2.34–2.72 Å
La ×1 at 0.8379 0.9911 0.2507; neighbours 7 O at 2.34–2.67 Å
La ×1 at 0.6336 0.3960 0.8500; neighbours 7 O at 2.34–2.80 Å
La ×1 at 0.4413 0.7957 0.4458; neighbours 7 O at 2.33–2.77 Å
Er ×1 at 0.9737 0.3856 0.3494; neighbours 7 O at 2.20–2.77 Å
O ×1 at 0.0004 0.9971 0.0038; neighbours 6 La at 2.67–2.77 Å
O ×1 at 0.6866 0.3232 0.3300; neighbours 1 Er at 2.20 Å, 3 La at 2.36–2.50 Å
O ×1 at 0.4002 0.1993 0.7990; neighbours 6 La at 2.69–2.73 Å
O ×1 at 0.9257 0.4821 0.8713; neighbours 4 La at 2.35–2.42 Å
O ×1 at 0.2640 0.1296 0.5203; neighbours 1 Er at 2.20 Å, 3 La at 2.36–2.48 Å
O ×1 at 0.8740 0.9202 0.7302; neighbours 4 La at 2.34–2.47 Å
O ×1 at 0.5227 0.2828 0.0722; neighbours 4 La at 2.35–2.40 Å
O ×1 at 0.1905 0.6003 0.3982; neighbours 5 La at 2.64–2.77 Å, 1 Er at 2.71 Å
O ×1 at 0.1222 0.0866 0.2736; neighbours 1 Er at 2.27 Å, 3 La at 2.34 Å
O ×1 at 0.7202 0.8932 0.4721; neighbours 4 La at 2.33–2.38 Å
O ×1 at 0.4731 0.7167 0.9297; neighbours 4 La at 2.35–2.43 Å
O ×1 at 0.0694 0.5096 0.1403; neighbours 1 Er at 2.21 Å, 3 La at 2.37–2.45 Å
O ×1 at 0.8067 0.4071 0.5910; neighbours 5 La at 2.63–2.80 Å, 1 Er at 2.65 Å
O ×1 at 0.3285 0.6824 0.6686; neighbours 4 La at 2.34–2.43 Å
O ×1 at 0.6011 0.7993 0.2045; neighbours 5 La at 2.61–2.73 Å, 1 Er at 2.77 Å
Volume 398.1 Å³ per formula unit, formation energy -8983 kJ/mol

---

# Relaxed crystal structures (±0.7 kcal/mol per atom)

La9ErO15
Space group Cm (No. 8), 50 atoms in the conventional cell
Cell: a = 13.878 Å, b = 3.901 Å, c = 14.772 Å, β = 94.98 °
La ×2; neighbours 7 O at 2.36–2.73 Å
La ×2; neighbours 7 O at 2.36–2.82 Å
La ×2; neighbours 7 O at 2.35–2.73 Å
La ×2; neighbours 7 O at 2.33–2.76 Å
La ×2; neighbours 7 O at 2.34–2.73 Å
La ×2; neighbours 7 O at 2.34–2.96 Å
La ×2; neighbours 7 O at 2.36–2.68 Å
La ×2; neighbours 7 O at 2.36–2.70 Å
La ×2; neighbours 7 O at 2.32–2.68 Å
Er ×2; neighbours 7 O at 2.21–2.80 Å
O ×2; neighbours 6 La at 2.67–2.82 Å
O ×2; neighbours 2 Er at 2.22 Å, 2 La at 2.38–2.48 Å
O ×2; neighbours 6 La at 2.70–2.76 Å
O ×2; neighbours 4 La at 2.34–2.41 Å
O ×2; neighbours 1 Er at 2.21 Å, 3 La at 2.36–2.46 Å
O ×2; neighbours 4 La at 2.35–2.44 Å
____________

No one ever said you couldn't worship a Nurgle daemon PRINCESS instead of old Papa.